Friday, September 20, 2024, 16:46 (GMT+7)

Building a politically strong Air Defence - Air Force Service as the basis for enabling it to move straight to modernity

Building a politically strong Air Defence - Air Force Service as the basis for enabling it to move straight to modernity

Thursday, December 30, 2021, 08:25 (GMT+7)
Bringing into play elite Air Defence - Air Force Soldiers’ heroic tradition and virtues, cadres and soldiers of the Air Defence - Air Force Service will continue heightening a sense of responsibility and enhancing Determination to Win Emulation Movement as the basis for successfully fulfilling all assigned missions and building a modern Service capable of playing a core role in firmly protecting the Homeland’s airspace in all situations

Brigade 543 boosts the effectiveness of legal propagation, dissemination, and education

Brigade 543 boosts the effectiveness of legal propagation, dissemination, and education

Saturday, October 23, 2021, 08:02 (GMT+7)
The Brigade 543 under the Military Region 2 is a multidisciplinary engineering unit tasked with maintaining training and combat readiness, constructing national defence works and border patrol roads, carrying out bomb and mine clearance, and taking part in natural disaster prevention and control and search and rescue. It performs a large number of missions in a complicated, dangerous environment, thus facing a lot of difficulties in logistics and technical support

Artillery Brigade 368’s experience in military standard order building and discipline management

The page is interrupted here by a data listing:
<<<
## Reactions of solids, 0 K (calculated)

Nd2O3 + 2 GdBr3 → 2 NdBr3 + Gd2O3   -23 ± 5 kcal/mol
3 ZnCl2 + 2 LaI3 → 3 ZnI2 + 2 LaCl3   -47 ± 3 kcal/mol
3 Cs2Se + Y2O3 → 3 Cs2O + Y2Se3   231 ± 10 kcal/mol
2 RbBr + CdI2 → 2 RbI + CdBr2   3 ± 1.2 kcal/mol
MgSe + CdI2 → MgI2 + CdSe   -3 ± 3 kcal/mol
3 ZnS + 2 ScCl3 → 3 ZnCl2 + Sc2S3   43 ± 7 kcal/mol
BeF2 + CdO → BeO + CdF2   -6 ± 1.9 kcal/mol
3 ZnF2 + 2 LuN → Zn3N2 + 2 LuF3   -71 ± 10 kcal/mol
3 SrCl2 + Nd2Te3 → 3 SrTe + 2 NdCl3   23 ± 10 kcal/mol
3 Na2S + Al2O3 → 3 Na2O + Al2S3   220 ± 7 kcal/mol


3 K2Te + 2 NdI3 ⟶ 6 KI + Nd2Te3
Formation energies (kcal/mol): K2Te -82.02; NdI3 -141.94; KI -78.57; Nd2Te3 -198.68.
ΔE = 6×(-78.57) + 1×(-198.68) − 3×(-82.02) − 2×(-141.94) ≈ -140 ± 12 kcal/mol

6 KBr + Ga2O3 ⟶ 3 K2O + 2 GaBr3
Formation energies (kcal/mol): KBr -92.5; Ga2O3 -262.6; K2O -83.7; GaBr3 -89.2.
ΔE = 3×(-83.7) + 2×(-89.2) − 6×(-92.5) − 1×(-262.6) ≈ 388 ± 7 kcal/mol

2 ScBr3 + La2O3 ⟶ Sc2O3 + 2 LaBr3
Formation energies (kcal/mol): ScBr3 -169.9; La2O3 -428.3; Sc2O3 -459.5; LaBr3 -211.5.
ΔE = 1×(-459.5) + 2×(-211.5) − 2×(-169.9) − 1×(-428.3) ≈ -114 ± 5 kcal/mol

Cs2Se + 2 AgCl ⟶ 2 CsCl + Ag2Se
Formation energies (kcal/mol): Cs2Se -89.4; AgCl -30.5; CsCl -106.1; Ag2Se -9.9.
ΔE = 2×(-106.1) + 1×(-9.9) − 1×(-89.4) − 2×(-30.5) ≈ -72 ± 5 kcal/mol

BeI2 + CdSe ⟶ BeSe + CdI2
Formation energies (kcal/mol): BeI2 -50; CdSe -35; BeSe -49; CdI2 -49.
ΔE = 1×(-49) + 1×(-49) − 1×(-50) − 1×(-35) = -13 ± 3 kcal/mol

LiF + AgBr ⟶ LiBr + AgF
Formation energies (kcal/mol): LiF -148; AgBr -22; LiBr -82; AgF -49.
ΔE = 1×(-82) + 1×(-49) − 1×(-148) − 1×(-22) = 39 ± 0.7 kcal/mol

2 AgBr + SrSe ⟶ Ag2Se + SrBr2
Formation energies (kcal/mol): AgBr -22.4; SrSe -109.8; Ag2Se -9.9; SrBr2 -169.7.
ΔE = 1×(-9.9) + 1×(-169.7) − 2×(-22.4) − 1×(-109.8) ≈ -25 ± 4 kcal/mol

3 MgI2 + 2 NdBr3 ⟶ 3 MgBr2 + 2 NdI3
Formation energies (kcal/mol): MgI2 -87.8; NdBr3 -201.2; MgBr2 -122.4; NdI3 -141.9.
ΔE = 3×(-122.4) + 2×(-141.9) − 3×(-87.8) − 2×(-201.2) ≈ 15 ± 3 kcal/mol


4 ScCl3 + 3 HfSe2 → 2 Sc2Se3 + 3 HfCl4   227 ± 70 kJ/mol
2 Y2Te3 + 3 ZrS2 → 2 Y2S3 + 3 ZrTe2   -106 ± 60 kJ/mol
3 CsF + ScI3 → 3 CsI + ScF3   -530 ± 7 kJ/mol
2 RbF + BaSe → Rb2Se + BaF2   2 ± 17 kJ/mol


3 CaSe + 2 GaN ⟶ Ca3N2 + Ga2Se3
Formation energies (kJ/mol): CaSe -446.6; GaN -131.9; Ca3N2 -406.8; Ga2Se3 -358.1.
ΔE = 1×(-406.8) + 1×(-358.1) − 3×(-446.6) − 2×(-131.9) ≈ 839 ± 30 kJ/mol

3 BeBr2 + La2Te3 ⟶ 3 BeTe + 2 LaBr3
Formation energies (kJ/mol): BeBr2 -354.3; La2Te3 -882.2; BeTe -107.8; LaBr3 -885.0.
ΔE = 3×(-107.8) + 2×(-885.0) − 3×(-354.3) − 1×(-882.2) ≈ -148 ± 40 kJ/mol

Zn3N2 + 3 CdI2 ⟶ 3 ZnI2 + Cd3N2
Formation energies (kJ/mol): Zn3N2 -23.1; CdI2 -205.5; ZnI2 -217.1; Cd3N2 228.5.
ΔE = 3×(-217.1) + 1×(228.5) − 1×(-23.1) − 3×(-205.5) ≈ 217 ± 50 kJ/mol

2 RbCl + MgO ⟶ Rb2O + MgCl2
Formation energies (kJ/mol): RbCl -436; MgO -604; Rb2O -324; MgCl2 -644.
ΔE = 1×(-324) + 1×(-644) − 2×(-436) − 1×(-604) = 508 ± 10 kJ/mol

Cs2S + ZnBr2 ⟶ 2 CsBr + ZnS
Formation energies (kJ/mol): Cs2S -361; ZnBr2 -320; CsBr -400; ZnS -202.
ΔE = 2×(-400) + 1×(-202) − 1×(-361) − 1×(-320) = -321 ± 13 kJ/mol

Al2O3 + Nd2S3 ⟶ Al2S3 + Nd2O3
Formation energies (kJ/mol): Al2O3 -1685; Nd2S3 -1168; Al2S3 -638; Nd2O3 -1807.
ΔE = 1×(-638) + 1×(-1807) − 1×(-1685) − 1×(-1168) = 408 ± 20 kJ/mol


3 Na2Se + 2 GaCl3 = 6 NaCl + Ga2Se3
Formation energies (kcal/mol): Na2Se -87.7; GaCl3 -124.8; NaCl -98.7; Ga2Se3 -85.6.
ΔE = 6×(-98.7) + 1×(-85.6) − 3×(-87.7) − 2×(-124.8) ≈ -165 ± 12 kcal/mol
>>>

Artillery Brigade 368’s experience in military standard order building and discipline management

Thursday, January 28, 2021, 09:20 (GMT+7)
With the goal of becoming a role model of the Corps in executing the Determination to Win Emulation Movement for others to follow, over the years, the Brigade’s Party Committee and Command have focused their leadership and direction on building a comprehensively strong, “exemplary, typical” unit and particularly realising a breakthrough in military standard order building and discipline management

Division 312 continues enhancing combat power

Division 312 continues enhancing combat power

Tuesday, December 22, 2020, 09:49 (GMT+7)
To meet the requirements and tasks in the new situation, the Division has promoted the innovation and improvement of training quality and maintained the combat readiness regime that has been determined as a breakthrough in enhancing the combat strength of the unit.

The Division 309 combines legal propagation, dissemination and education with the building of military standard order and discipline management

The Division 309 combines legal propagation, dissemination and education with the building of military standard order and discipline management

Wednesday, July 01, 2020, 08:18 (GMT+7)
The Infantry Division 309 under the Army Corps 4 is stationed in the Southern key economic region where many industrial zones are located and the population density is very high due to a large number of migrants from different provinces and cities across the country. Social evils in this region are quite complex. Meanwhile, most of the cadres in charge of managing soldiers are young and their capacity and experience in managing, educating and training soldiers have yet to meet the task requirements

Regiment 3 builds comprehensively strong unit

Regiment 3 builds comprehensively strong unit

Thursday, May 14, 2020, 09:47 (GMT+7)
Building regularity, disciplining and ensuring safety for the unit are considered a breakthrough in its building of comprehensive strong unit. Therefore, the Regiment’s Party Committee and Commandant have deployed a number of guidelines and synchronous measures for realizing this task and employed flexibly different models and methods of comprehensive and thorough education and propagation for all objects, in which emphasis is placed on new recruits.

The Coast Guard Zone 2 provides legal propagation and education for fishers

The Coast Guard Zone 2 provides legal propagation and education for fishers

Friday, April 10, 2020, 07:22 (GMT+7)
Standing shoulder to shoulder with fishers in the performance of its task, the Coast Guard Zone 2 have been fully aware that well conducting the work of legal propagation and education for fishers would play a role of paramount importance and act as a bridge linking the Party’s guidelines and the State’s law and policy with fishers, thereby making contributions to raising fishers’ law-abiding self-awareness and maintaining political security, order, and safety at sea

Regiment 43 combines legal education with discipline training

Regiment 43 combines legal education with discipline training

Friday, March 20, 2020, 07:26 (GMT+7)
In order that the combination of legal dissemination and discipline training brings about required results, the Party Committee and commandant of the Regiment require its units to study and grasp the viewpoints and policies of the Party and State, especially the documents relating to the tasks of the unit and the current ideological and disciplinary situations.

The Missile Regiment 213 enhances the effectiveness of legal propagation, dissemination and education

The Missile Regiment 213 enhances the effectiveness of legal propagation, dissemination and education

Saturday, January 25, 2020, 11:49 (GMT+7)
To make legal propagation, dissemination and education highly effective, the Regiment’s Party Committee has directed its affiliates to strictly conform to the programs for legal propagation, dissemination and education. Comprehending the goals, requirements, and content of legal propagation, dissemination and education, the Regiment’s Command has required its affiliates to carry out this work under the plans and guiding documents

Raising the quality of the judicial and legislative work and strictly maintaining the military discipline

Raising the quality of the judicial and legislative work and strictly maintaining the military discipline

Thursday, October 03, 2019, 15:17 (GMT+7)
The judicial and legislative work plays an important role in building a Socialist Rule of Law State of the people, by the people, and for the people. Over the years, under the leadership and direction by the Central Military Commission (CMC) and the Ministry of National Defence (MND), the entire Military has grasped the Party and State’s directives and resolutions on the judicial and legislative work and adopted measures for performing this work

Great Value and Vision Beyond Time in President Ho Chi Minh’s Testament
The sacred testament left behind by President Ho Chi Minh for the entire Party, the people, and the army before his passing is considered a “National Treasure”, which reflects his sincere emotions, profound wisdom, noble ethics, open-heartedness, kindness, and tolerance, along with his visionary outlook beyond the times.